Clone Yourself Project Management
Fortify Your Agency Processes to 5 Million A Year With A Plug & Play Project Management System - Now 98% OFF
What's Included:
- The Project Management Check In so you can see exactly where the holes in your Project Management are
- The Project Management Map so you can start planning out the perfect project management system for your agency
- The Project Management Compass so you can ensure you're on the right track
- Project Management Calibration Exercise so you can tweak and fine tune your systems
- In depth Asana & Clickup walkthroughs to help you set up your PM software with ease
- Walkthroughs for developing feedback loops, assessing backlogs, and calendar surfing so you can assess your progress at a glance
- A FREE 1 on 1 Discovery Call ($997 Value)

You're Fumbling Around in the Dark
Most of the platforms have so many bells and whistles (that should be used eventually), that it leaves us doing our best to create our own internal system of tracking projects and progress.
BUT we’re not veteran systems experts, we’re agency owners and we want to get back to what we do best!
Despite best efforts, if let go too long, this disconnect between what you do best and how you manage it results in the slow, painful, death of a shocking majority of agencies...
...that, or the owner (YOU) having to pick up the slack, work 12-14 hours days, and having to finish and/or fix everything that leaves "out the door" which is unacceptable!
(that’s not what you signed up for)
Clone Yourself Project Management System
A plug and play processes ANY agency owner can use to:

Deliver On Time, Every Time
Never miss a deadline. Never feel like you can't take a vacation because your reputation is at stake. Never feel like you can't take on those sexy clients because your systems aren't up to the task. This is project management for scale.

Protect Your Profitability
Your product is your process. Create a system where you can plug anyone in without fear of them bailing. Have a system where you can track expenses and see how profitable your projects, clients, and team actually are.

Never Ask What's Being Worked On Ever Again
Eliminate unnecessary meetings. Set up a system where project managers can track statuses and milestones. Create views for people working, people managing and so that you as the founder have everything at the tip of your fingertips.

Setup Your Systems Immediately
Have anyone on your team setup, standardize or optimize your processes without feeling like they had to go to school for a certificate for project management or 40 hours on google. Get the best practices for implementing to get to the next level.

RESULT: Ranked as Inc. 5000’s #5 Best Marketing and Advertising Agency, improved quality control by 45%, increased on-time deliverables by 32%, and added 22 new staff.
Digital Hyve

RESULT: Reduced overheads by 72%, hired better, grew the business while off the grid in Africa, and featured in a CNN documentary that merged her love for sailing with her social media agency.
Sinclair Social

RESULT: Breaking the $1M Mark – How to get out of your own way and unleash explosive growth.
Social Tribe

# Task
Give each line further down that contains "equatorial".

# Data
'''
Computed conformers (isolated molecules, atoms numbered as in the SMILES, hydrogens last, ±0.4 kJ/mol)

C#C[C@H]1S[C@H]2CCCN[C@]2(O[C@](C)(C(C)C)n2ccnc2)S1

{"conformer": "1", "shape": "N9-C10-O11-C12 -48°; C10-O11-C12-C13 -30°; O11-C12-C14-C15 61°; O11-C12-N17-C18 70°", "relative_energy_kj_per_mol": 0.0}
{"conformer": "2", "shape": "N9-C10-O11-C12 -47°; C10-O11-C12-C13 -29°; O11-C12-C14-C15 62°; O11-C12-N17-C18 70°", "relative_energy_kj_per_mol": 0.1}
{"conformer": "3", "shape": "N9-C10-O11-C12 -53°; C10-O11-C12-C13 -150°; O11-C12-C14-C15 -180°; O11-C12-N17-C18 85°", "relative_energy_kj_per_mol": 11.2}
{"conformer": "4", "shape": "N9-C10-O11-C12 -67°; C10-O11-C12-C13 21°; O11-C12-C14-C15 -178°; O11-C12-N17-C18 -155°", "relative_energy_kj_per_mol": 14.2}
{"conformer": "5", "shape": "N9-C10-O11-C12 -47°; C10-O11-C12-C13 -37°; O11-C12-C14-C15 66°; O11-C12-N17-C18 -145°", "relative_energy_kj_per_mol": 16.1}

C#C[C@H]1S[C@H]2CCCN[C@@]2(O[C@](C)(C(C)C)n2ccnc2)S1

{"conformer": "1", "shape": "N9-C10-O11-C12 80°; C10-O11-C12-C13 -43°; O11-C12-C14-C15 64°; O11-C12-N17-C18 -134°; S4 on C5 equatorial; O11 on C10 equatorial; S22 on C10 axial", "relative_energy_kj_per_mol": 0.0}
{"conformer": "2", "shape": "N9-C10-O11-C12 77°; C10-O11-C12-C13 -42°; O11-C12-C14-C15 -54°; O11-C12-N17-C18 -140°; S4 on C5 equatorial; O11 on C10 equatorial; S22 on C10 axial", "relative_energy_kj_per_mol": 5.9}
{"conformer": "3", "shape": "N9-C10-O11-C12 81°; C10-O11-C12-C13 -41°; O11-C12-C14-C15 -176°; O11-C12-N17-C18 -143°; S4 on C5 axial; O11 on C10 axial; S22 on C10 equatorial", "relative_energy_kj_per_mol": 9.6}
{"conformer": "4", "shape": "N9-C10-O11-C12 75°; C10-O11-C12-C13 -42°; O11-C12-C14-C15 -59°; O11-C12-N17-C18 -152°; S4 on C5 axial; O11 on C10 axial; S22 on C10 equatorial", "relative_energy_kj_per_mol": 13.5}

O=C(OCS)c1cccc(Br)c1

{"conformer": "1", "shape": "O1-C2-O3-C4 -2°; C2-O3-C4-S5 -77°; O3-C4-S5-H15 80°; O1-C2-C6-C7 -1°", "relative_energy_kj_per_mol": 0.0}
{"conformer": "2", "shape": "O1-C2-O3-C4 1°; C2-O3-C4-S5 78°; O3-C4-S5-H15 -79°; O1-C2-C6-C7 -178°", "relative_energy_kj_per_mol": 0.3}
{"conformer": "3", "shape": "O1-C2-O3-C4 0°; C2-O3-C4-S5 -177°; O3-C4-S5-H15 -75°; O1-C2-C6-C7 -1°", "relative_energy_kj_per_mol": 8.8}
{"conformer": "4", "shape": "O1-C2-O3-C4 0°; C2-O3-C4-S5 178°; O3-C4-S5-H15 75°; O1-C2-C6-C7 -178°", "relative_energy_kj_per_mol": 9.1}

CCc1ccnc(C2CC2)c1

{"conformer": "1", "shape": "C1-C2-C3-C4 -88°; N6-C7-C8-C9 -34°", "relative_energy_kj_per_mol": 0.0}
{"conformer": "2", "shape": "C1-C2-C3-C4 -78°; N6-C7-C8-C9 -35°", "relative_energy_kj_per_mol": 0.1}
{"conformer": "3", "shape": "C1-C2-C3-C4 -90°; N6-C7-C8-C9 145°", "relative_energy_kj_per_mol": 7.4}
'''

# Answer
{"conformer": "1", "shape": "N9-C10-O11-C12 80°; C10-O11-C12-C13 -43°; O11-C12-C14-C15 64°; O11-C12-N17-C18 -134°; S4 on C5 equatorial; O11 on C10 equatorial; S22 on C10 axial", "relative_energy_kj_per_mol": 0.0}
{"conformer": "2", "shape": "N9-C10-O11-C12 77°; C10-O11-C12-C13 -42°; O11-C12-C14-C15 -54°; O11-C12-N17-C18 -140°; S4 on C5 equatorial; O11 on C10 equatorial; S22 on C10 axial", "relative_energy_kj_per_mol": 5.9}
{"conformer": "3", "shape": "N9-C10-O11-C12 81°; C10-O11-C12-C13 -41°; O11-C12-C14-C15 -176°; O11-C12-N17-C18 -143°; S4 on C5 axial; O11 on C10 axial; S22 on C10 equatorial", "relative_energy_kj_per_mol": 9.6}
{"conformer": "4", "shape": "N9-C10-O11-C12 75°; C10-O11-C12-C13 -42°; O11-C12-C14-C15 -59°; O11-C12-N17-C18 -152°; S4 on C5 axial; O11 on C10 axial; S22 on C10 equatorial", "relative_energy_kj_per_mol": 13.5}